Material.
+++
Crystal structures (computed, from a machine-learned potential, ±5 kJ/mol per atom)

### CaMn3V4O12
Space group P1 (No. 1), 40 atoms in the conventional cell
Cell: a = 7.394 Å, b = 7.406 Å, c = 7.414 Å, α = 90.15 °, β = 90.17 °, γ = 90.15 °
Ca ×1; neighbours 12 O at 2.52–2.73 Å
Ca ×1; neighbours 12 O at 2.50–2.75 Å
Mn ×1; neighbours 6 O at 2.10–2.34 Å
Mn ×1; neighbours 6 O at 2.09–2.36 Å
Mn ×1; neighbours 6 O at 2.08–2.39 Å
Mn ×1; neighbours 6 O at 2.07–2.41 Å
Mn ×1; neighbours 6 O at 2.07–2.42 Å
Mn ×1; neighbours 6 O at 2.09–2.33 Å
V ×1; neighbours 6 O at 1.80–2.02 Å
V ×1; neighbours 6 O at 1.79–2.06 Å
V ×1; neighbours 6 O at 1.83–2.05 Å
V ×1; neighbours 6 O at 1.85–2.06 Å
V ×1; neighbours 6 O at 1.76–2.03 Å
V ×1; neighbours 6 O at 1.76–2.03 Å
V ×1; neighbours 6 O at 1.78–2.04 Å
V ×1; neighbours 6 O at 1.77–2.04 Å
O ×1; neighbours 2 V at 1.95–1.98 Å, 2 Mn at 2.12–2.36 Å, 1 Ca at 2.67 Å
O ×1; neighbours 2 V at 1.97–1.99 Å, 2 Mn at 2.11–2.33 Å, 1 Ca at 2.73 Å
O ×1; neighbours 2 V at 1.87–1.95 Å, 1 Mn at 2.14 Å, 1 Ca at 2.56 Å
O ×1; neighbours 2 V at 1.90–1.92 Å, 1 Mn at 2.11 Å, 1 Ca at 2.53 Å
O ×1; neighbours 2 V at 1.85–2.03 Å, 2 Mn at 2.15–2.34 Å, 1 Ca at 2.75 Å
O ×1; neighbours 2 V at 1.83–2.03 Å, 2 Mn at 2.15–2.39 Å, 1 Ca at 2.66 Å
O ×1; neighbours 2 V at 1.89–1.93 Å, 1 Mn at 2.07 Å, 1 Ca at 2.53 Å
O ×1; neighbours 2 V at 1.90 Å, 1 Mn at 2.07 Å, 1 Ca at 2.51 Å
O ×1; neighbours 2 V at 1.76–2.04 Å, 1 Mn at 2.14 Å, 1 Ca at 2.67 Å
O ×1; neighbours 2 V at 1.76–2.04 Å, 1 Mn at 2.13 Å, 1 Ca at 2.62 Å
O ×1; neighbours 2 V at 1.94–2.00 Å, 2 Mn at 2.09–2.36 Å, 1 Ca at 2.68 Å
O ×1; neighbours 2 V at 1.92–2.01 Å, 2 Mn at 2.10–2.41 Å, 1 Ca at 2.66 Å
O ×1; neighbours 2 V at 1.89–1.93 Å, 1 Mn at 2.12 Å, 1 Ca at 2.54 Å
O ×1; neighbours 2 V at 1.80–2.01 Å, 1 Mn at 2.15 Å, 1 Ca at 2.56 Å
O ×1; neighbours 2 V at 1.93–1.99 Å, 2 Mn at 2.13–2.42 Å, 1 Ca at 2.61 Å
O ×1; neighbours 2 V at 1.92–2.01 Å, 2 Mn at 2.12–2.39 Å, 1 Ca at 2.61 Å
O ×1; neighbours 2 V at 1.78–2.05 Å, 1 Mn at 2.13 Å, 1 Ca at 2.58 Å
O ×1; neighbours 2 V at 1.77–2.06 Å, 1 Mn at 2.14 Å, 1 Ca at 2.59 Å
O ×1; neighbours 2 V at 1.96–2.02 Å, 2 Mn at 2.09–2.31 Å, 1 Ca at 2.68 Å
O ×1; neighbours 2 V at 1.92–2.06 Å, 2 Mn at 2.10–2.32 Å, 1 Ca at 2.70 Å
O ×1; neighbours 2 V at 1.88–1.93 Å, 1 Mn at 2.08 Å, 1 Ca at 2.50 Å
O ×1; neighbours 2 V at 1.79–2.00 Å, 1 Mn at 2.13 Å, 1 Ca at 2.52 Å
O ×1; neighbours 2 V at 1.92–1.97 Å, 2 Mn at 2.10–2.34 Å, 1 Ca at 2.65 Å
O ×1; neighbours 2 V at 1.91–1.98 Å, 2 Mn at 2.12–2.33 Å, 1 Ca at 2.68 Å
Volume 203.0 Å³ per formula unit, formation energy -4799 kJ/mol

---

### DyFe6Sn4Ge2
Space group P6/mmm (No. 191), 13 atoms in the conventional cell
Cell: a = 5.276 Å, c = 8.654 Å
Dy ×1; neighbours 2 Sn at 2.91 Å, 6 Ge at 3.05 Å, 12 Fe at 3.32 Å
Fe ×6; neighbours 2 Ge at 2.53 Å, 4 Fe at 2.64 Å, 4 Sn at 2.76–2.78 Å, 2 Dy at 3.32 Å
Sn ×2; neighbours 6 Fe at 2.76 Å, 9 Sn at 3.05–3.36 Å
Sn ×2; neighbours 6 Fe at 2.78 Å, 7 Sn at 2.83–3.36 Å, 1 Dy at 2.91 Å
Ge ×2; neighbours 6 Fe at 2.53 Å, 3 Dy at 3.05 Å
Volume 208.6 Å³ per formula unit, formation energy -283 kJ/mol
Same arrangement of atoms: YMn6Sn4Ge2, SmMn6Sn4Ge2, ScMn6Sn4Ge2, ErFe6Sn4Ge2

---

### Pb5Hf4TiO15
Space group P1 (No. 1), 25 atoms in the conventional cell
Cell: a = 7.517 Å, b = 7.658 Å, c = 9.106 Å, α = 110.09 °, β = 105.00 °, γ = 104.13 °
Hf ×1; neighbours 5 O at 1.96–2.11 Å
Hf ×1; neighbours 6 O at 2.02–2.36 Å
Hf ×1; neighbours 5 O at 1.94–2.08 Å
Hf ×1; neighbours 6 O at 2.06–2.13 Å
+++

Request.
Write out the line further up that has "### CaMn3V4O12".

Reply.
### CaMn3V4O12